It's a National Football League Sunday, so that usually means that it's time for another Godtalk in sports segment.
This particular sports-and-faith feature is a bit different, however, for several reasons.
First of all, Baltimore Ravens executive O.J. Brigance is not the kind of guy who is given to brash religious statements about heroic victories. His confidence is quieter and more humble. It also helps to know that, a decade after leaving the National Football League, his opponent is a disease that remains undefeated.
Brigance is fighting amyotrophic lateral sclerosis (ALS), most commonly known as Lou Gehrig's Disease. The charity that he helps lead – called the "Brigance Brigade" – has raised more than $500,000 for research seeking a cure, with the help of leaders at the Johns Hopkins Hospital.
The second unique factor in this lengthy question-and-answer feature is that Brigance, at this point, can no longer move or talk. Thus, the Baltimore Sun notes that he "converses via a high-tech device called a DynaVox, which allows him to 'talk' by focusing on a computer screen, and blinking, to form words and sentences."
Keep that image in mind as you read this former NFL Linebacker's detailed and nuanced responses to a solid and well-thought-out set of questions from reporter Mike Klingaman.
By the way, the Sun editors ran this entire interview in the dead-tree-pulp edition, not just online. I say, "bravo."
Your GetReligionistas tend to praise verbatim interviews for the simple reason that they allow people to address complicated and very personal issues in their own words. This is a form of interview that, on the religion beat, works just as well for unapologetic, articulate atheists as it does for traditional believers, like Brigance. All you need is a reporter willing to ask solid, even pushy, questions and a public figure who is willing to give frank, honest answers.
In this case, what does that sound like?
Do people who've been diagnosed with ALS come to you for support and, if so, what advice do you give them?
I have had the opportunity to speak with other ALS patients. My encouragement to them is: Don't stop living in spite of people and circumstances telling you to accept your condition and go peacefully. I find when I speak to others that I am encouraged. Proverbs says, "As iron sharpens iron, so one man sharpens another." Our trials come to mold us, and encourage those going through similar trials. ...
What is still on your bucket list to do, both personally and professionally?
What follows is calculated results that someone left in the text.
~~~
## Enthalpies of homolysis of CCc1coc(F)n1 (computed, isolated molecules, 298.15 K, ±0.02 eV)

bond	radicals formed	enthalpy of homolysis (eV)
C-C	[CH3] + [CH2]c1coc(F)n1	3.412
C-H	C[CH]c1coc(F)n1 + [H]	3.813
C-H	[CH2]Cc1coc(F)n1 + [H]	4.433
C-C	[CH2]C + Fc1n[c]co1	4.843
C-H	CCc1[c]oc(F)n1 + [H]	5.302
C-F	CCc1co[c]n1 + [F]	5.692
~~~
I have not written my bucket list, but as I think about it, I would like to go to Africa on safari, see Mount Rushmore, and write a book. ...
Ravens' head coach John Harbaugh calls you "the strongest man in the building." Is he right?
Coach Harbaugh may claim that, and I appreciate the compliment, but I would have to defer to the men and women I see at the facility who, despite their apprehensions about seeing me fight this battle before their eyes, still treat me the same. Many people struggle with how to approach or deal with a person with a disability. I had the same uneasiness before I was diagnosed.
OK, you need to read it all. Just one more slice of this interview.
How would you describe to the rest of us what it has been like to live these last few years?
I would describe living the last few years as challenging, yet insightful. My wife and I have seen great acts of kindness and disappointments. However. I am most proud that we haven't given up on God, or each other. We have used our trials to try and encourage others.
Do you ever compare life as it is now, to how it might have been?
I do believe that God will help me win this battle, and that I will be made whole. I am winning every day my feet touch the ground. We all need to appreciate the small victories in life, starting with the ability to open our eyes in the morning. It isn't a matter of who is right, but who will I believe. In Proverbs, it says, "So as a man thinks, so is he." In the end, whatever opinion we accept as truth for our lives will become our reality.
Read it all. This is NOT your normal God-and-sports chat.
Instead, it's a solid, journalistic example of what a verbatim question-and-answer interview can do.
IMAGE: A publicity still from the Baltimore Ravens organization.